[Given]
=====
## Crystal structures (calculated, machine-learned potential, ±0.03 eV/atom)

### BaCo5Nd4O15
Space group C2/c (No. 15), 100 atoms in the conventional cell
Cell: a = 17.975 Å, b = 5.447 Å, c = 13.252 Å, β = 121.15 °
Ba ×4 at 0.5000 0.9863 0.2500; neighbours 12 O at 2.60–2.91 Å
Nd ×8 at 0.2942 0.0018 0.4491; neighbours 12 O at 2.33–3.12 Å
Nd ×8 at 0.6071 0.4879 0.6437; neighbours 12 O at 2.33–3.19 Å
Co ×8 at 0.2994 0.0007 0.2013; neighbours 6 O at 1.89–1.96 Å
Co ×8 at 0.5977 0.4893 0.3962; neighbours 6 O at 1.83–2.06 Å
Co ×4 at 0.5000 0.0000 0.0000; neighbours 6 O at 1.87–1.92 Å
O ×8 at 0.5288 0.2806 0.9415; neighbours 2 Co at 1.90–2.06 Å, 3 Nd at 2.38–3.12 Å, 1 Ba at 2.73 Å
O ×8 at 0.3312 0.2255 0.1215; neighbours 2 Co at 1.89–2.02 Å, 3 Nd at 2.37–3.13 Å, 1 Ba at 2.91 Å
O ×8 at 0.6511 0.7232 0.3283; neighbours 2 Co at 1.89–2.06 Å, 3 Nd at 2.44–2.99 Å, 1 Ba at 2.76 Å
O ×8 at 0.4292 0.7870 0.5243; neighbours 2 Co at 1.87–2.03 Å, 3 Nd at 2.40–3.19 Å, 1 Ba at 2.86 Å
O ×8 at 0.7389 0.2189 0.7200; neighbours 2 Co at 1.93–1.96 Å, 4 Nd at 2.33–3.07 Å
O ×8 at 0.3988 0.0853 0.3518; neighbours 2 Co at 1.92 Å, 3 Nd at 2.33–3.13 Å, 1 Ba at 2.82 Å
O ×8 at 0.6969 0.5652 0.5528; neighbours 2 Co at 1.91–1.96 Å, 4 Nd at 2.37–3.09 Å
O ×4 at 0.5000 0.5364 0.7500; neighbours 2 Co at 1.83 Å, 2 Ba at 2.60–2.85 Å, 2 Nd at 2.93 Å
Volume 277.6 Å³ per formula unit, formation energy -2.406 eV/atom

### BaCo2NdO5
Space group P4mm (No. 99), 9 atoms in the conventional cell
Cell: a = 3.931 Å, c = 7.514 Å
Ba ×1 at 0.5000 0.5000 0.4942; neighbours 12 O at 2.78–3.07 Å
Nd ×1 at 0.5000 0.5000 0.9995; neighbours 8 O at 2.44–2.47 Å
Co ×1 at 0.0000 0.0000 0.2403; neighbours 5 O at 1.98 Å
Co ×1 at 0.0000 0.0000 0.7482; neighbours 5 O at 1.83–2.02 Å
O ×2 at 0.5000 0.0000 0.1986; neighbours 2 Co at 1.99 Å, 2 Nd at 2.47 Å, 2 Ba at 2.97 Å
O ×2 at 0.5000 0.0000 0.8081; neighbours 2 Co at 2.02 Å, 2 Nd at 2.44 Å, 2 Ba at 3.07 Å
O ×1 at 0.0000 0.0000 0.5042; neighbours 2 Co at 1.83–1.98 Å, 4 Ba at 2.78 Å
Volume 116.1 Å³ per formula unit, formation energy -2.364 eV/atom

### Ba3Co6Nd3O17
Space group C2/m (No. 12), 58 atoms in the conventional cell
Cell: a = 15.993 Å, b = 5.506 Å, c = 9.341 Å, β = 123.75 °
Ba ×4 at 0.3360 0.0000 0.1748; neighbours 12 O at 2.69–3.01 Å
Ba ×2 at 0.0000 0.0000 0.5000; neighbours 12 O at 2.75–2.92 Å
Nd ×4 at 0.1738 0.0000 0.3495; neighbours 11 O at 2.52–2.75 Å
Nd ×2 at 0.0000 0.5000 0.0000; neighbours 10 O at 2.47–2.80 Å
Co ×4 at 0.7541 0.5000 0.7536; neighbours 6 O at 1.81–2.07 Å
Co ×4 at 0.0843 0.5000 0.4123; neighbours 6 O at 1.84–2.00 Å
Co ×4 at 0.9171 0.0000 0.0858; neighbours 5 O at 1.86–1.97 Å
O ×8 at 0.6714 0.2417 0.5693; neighbours 2 Co at 1.90–2.05 Å, 2 Nd at 2.52 Å, 2 Ba at 2.80–2.83 Å
O ×8 at 0.0107 0.2430 0.2333; neighbours 2 Co at 1.91–2.00 Å, 2 Nd at 2.52–2.57 Å, 2 Ba at 2.90–2.92 Å
O ×8 at 0.8552 0.7665 0.9125; neighbours 2 Co at 1.86–2.07 Å, 2 Nd at 2.47–2.57 Å, 2 Ba at 2.98–3.01 Å
O ×2 at 0.5000 0.0000 0.5000; neighbours 2 Co at 1.93 Å, 4 Ba at 2.69–2.75 Å
O ×4 at 0.3240 0.5000 0.1618; neighbours 2 Co at 1.81–1.97 Å, 4 Ba at 2.74–2.83 Å
O ×4 at 0.1697 0.5000 0.3381; neighbours 2 Co at 1.84 Å, 4 Nd at 2.58–2.80 Å
Volume 342.0 Å³ per formula unit, formation energy -2.273 eV/atom

### BaCo4NdO12
Space group P-4 (No. 81), 18 atoms in the conventional cell
Cell: a = 5.370 Å, c = 7.519 Å
Ba ×1 at 0.5000 0.5000 0.5000; neighbours 12 O at 2.69–2.82 Å
Nd ×1 at 0.0000 0.0000 0.0000; neighbours 12 O at 2.52–2.69 Å
=====

[Exercise]
Give each line above that contains "machine-learned".

[Solution]
## Crystal structures (calculated, machine-learned potential, ±0.03 eV/atom)